To do.
One line below contains "3.14–3.25 Å,". Quote it in full.

Input.
## Crystal structures (calculated, ±0.05 eV per atom)

### Li2MnH4S2O10
Space group P-1 (No. 2), 38 atoms in the conventional cell
Cell: a = 5.698 Å, b = 7.286 Å, c = 10.212 Å, α = 104.08 °, β = 97.95 °, γ = 111.32 °
Li ×2; neighbours 5 O at 1.99–2.20 Å
Li ×2; neighbours 5 O at 1.95–2.44 Å
Mn ×2; neighbours 6 O at 2.09–2.25 Å
H ×2; neighbours 1 O at 0.98 Å
H ×2; neighbours 1 O at 0.98 Å
H ×2; neighbours 1 O at 0.98 Å
H ×2; neighbours 1 O at 0.98 Å
S ×2; neighbours 4 O at 1.45–1.49 Å
S ×2; neighbours 4 O at 1.44–1.51 Å
O ×2; neighbours 1 S at 1.47 Å, 1 Mn at 2.09 Å, 1 Li at 2.44 Å
O ×2; neighbours 2 H at 0.98 Å, 1 Li at 1.98 Å, 1 Mn at 2.17 Å
O ×2; neighbours 1 S at 1.49 Å, 1 Li at 2.04 Å
O ×2; neighbours 2 H at 0.98 Å, 1 Li at 1.99 Å, 1 Mn at 2.17 Å
O ×2; neighbours 1 S at 1.44 Å
O ×2; neighbours 1 S at 1.51 Å, 2 Li at 2.09–2.20 Å, 1 Mn at 2.25 Å
O ×2; neighbours 1 S at 1.48 Å, 1 Li at 2.08 Å, 1 Mn at 2.19 Å
O ×2; neighbours 1 S at 1.48 Å, 1 Li at 2.04 Å
O ×2; neighbours 1 S at 1.49 Å, 1 Mn at 2.11 Å, 1 Li at 2.18 Å
O ×2; neighbours 1 S at 1.45 Å, 1 Li at 1.95 Å
Volume 185.4 Å³ per formula unit, formation energy -32.91 eV per formula unit

### Ca5Pd6Ge6
Space group Im-3m (No. 229), 34 atoms in the conventional cell
Cell: a = 8.723 Å
Ca ×2; neighbours 6 Ge at 3.04 Å, 8 Ca at 3.78 Å
Ca ×8; neighbours 6 Pd at 3.08 Å, 6 Ge at 3.20 Å, 8 Ca at 3.78–4.36 Å
Ge ×12; neighbours 4 Pd at 2.55 Å, 1 Ge at 2.65 Å, 5 Ca at 3.04–3.20 Å
Pd ×12; neighbours 4 Ge at 2.55 Å, 4 Pd at 3.08 Å, 4 Ca at 3.08 Å
Volume 331.9 Å³ per formula unit, formation energy -13.62 eV per formula unit

### DyTe2
Space group P4/nmm (No. 129), 6 atoms in the conventional cell
Cell: a = 4.380 Å, c = 8.785 Å
Dy ×2; neighbours 9 Te at 3.14–3.25 Å, 4 Dy at 4.38 Å
Te ×2; neighbours 5 Dy at 3.14–3.21 Å
Te ×2; neighbours 4 Te at 3.10 Å, 4 Dy at 3.25 Å
Volume 84.3 Å³ per formula unit, formation energy -4.17 eV per formula unit

### BeTi2Re
Space group Fm-3m (No. 225), 16 atoms in the conventional cell
Cell: a = 6.098 Å
Ti ×8; neighbours 4 Be at 2.64 Å, 4 Re at 2.64 Å, 6 Ti at 3.05 Å
Be ×4; neighbours 8 Ti at 2.64 Å, 6 Re at 3.05 Å
Re ×4; neighbours 8 Ti at 2.64 Å, 6 Be at 3.05 Å
Volume 56.7 Å³ per formula unit, formation energy -0.78 eV per formula unit

### Pr2IrCu
Space group Fm-3m (No. 225), 16 atoms in the conventional cell
Cell: a = 7.045 Å
Pr ×8; neighbours 4 Ir at 3.05 Å, 4 Cu at 3.05 Å, 18 Pr at 3.52–4.98 Å
Cu ×4; neighbours 8 Pr at 3.05 Å
Ir ×4; neighbours 8 Pr at 3.05 Å
Volume 87.4 Å³ per formula unit, formation energy -1.79 eV per formula unit

### Li2Mn3F8
Space group Pnnm (No. 58), 26 atoms in the conventional cell
Cell: a = 5.333 Å, b = 9.127 Å, c = 6.466 Å
Li ×4; neighbours 4 F at 1.89–1.96 Å
Mn ×4; neighbours 6 F at 2.07–2.18 Å
Mn ×2; neighbours 6 F at 2.10–2.17 Å
F ×4; neighbours 1 Li at 1.96 Å, 3 Mn at 2.17 Å
F ×8; neighbours 1 Li at 1.93 Å, 2 Mn at 2.08–2.10 Å
F ×4; neighbours 1 Li at 1.89 Å, 2 Mn at 2.07 Å
Volume 157.4 Å³ per formula unit, formation energy -38.78 eV per formula unit

Result.
Dy ×2; neighbours 9 Te at 3.14–3.25 Å, 4 Dy at 4.38 Å